Material.
+++
## Lowest-energy products of mixtures of solids, 0 K (calculated, from a machine-learned potential)

MnCl2 + MoCl4: no products of lower energy found
BaTe + Er: no products of lower energy found
RuTe2 + SnTe: no products of lower energy found
WO2 + 2 CoO → Co + CoWO4   -0.88 ± 0.14 eV


MoO2 + 3 CuO = Cu2O + CuMoO4   -0.54 ± 0.15 eV
Nd2O3 + Rb2O = 2 RbNdO2   -1.18 ± 0.13 eV
CaTe + Hf: no products of lower energy found


MnBr2 + YbBr3: no products of lower energy found

CaCl2 + Eu -> Ca + EuCl2
Formation energies (kcal/mol): CaCl2 -191; Eu 0; Ca 0; EuCl2 -197.
ΔE = 1×(0) + 1×(-197) − 1×(-191) − 1×(0) = -6 ± 1.8 kcal/mol

KF + EuF2: no products of lower energy found

Yb2Se3 + PdSe: no products of lower energy found

Er2O3 + CaO: no products of lower energy found

WS2 + TiS2: no products of lower energy found

WF6 + CF4: no products of lower energy found

Re2O7 + Bi2O3 -> 2 BiReO5
Formation energies (kcal/mol): Re2O7 -307.6; Bi2O3 -136.6; BiReO5 -233.4.
ΔE = 2×(-233.4) − 1×(-307.6) − 1×(-136.6) ≈ -23 ± 5 kcal/mol


8 GeF2 + 4 RbF = 3 Ge + Ge3F8 + 2 Rb2GeF6   -538 ± 60 kJ/mol
WCl4 + GeCl4: no products of lower energy found
8 Sb2Te3 + 15 Cr = 16 Sb + 3 Cr5Te8   -872 ± 150 kJ/mol


CaI2 + NiI2: no products of lower energy found
3 PbF2 + 2 Cr ⟶ 3 Pb + 2 CrF3   -67 ± 5 kcal/mol
DyN + Mg: no products of lower energy found
BeO + Ga: no products of lower energy found
PrN + Ca3N2: no products of lower energy found
2 EuF2 + 2 HgF2 ⟶ 2 EuF3 + Hg2F2   -96 ± 2 kcal/mol
BCl3 + 3 Li ⟶ B + 3 LiCl   -188 ± 3 kcal/mol
3 K2O + 2 Eu ⟶ 6 K + Eu2O3   -147 ± 5 kcal/mol


NdF3 + Re: no products of lower energy found

CeO2 + CaO: no products of lower energy found

Tb2Se3 + Pb: no products of lower energy found


# Relaxed crystal structures (calculated, ±0.03 eV/atom)

Mn7V5O16
Space group P-1 (No. 2), 56 atoms in the conventional cell
Cell: a = 6.084 Å, b = 10.412 Å, c = 10.481 Å, α = 80.42 °, β = 89.02 °, γ = 73.09 °
Mn ×2 at 0.1580 0.6882 0.7154; neighbours 4 O at 2.02–2.05 Å
Mn ×2 at 0.6529 0.6871 0.2155; neighbours 4 O at 2.01–2.07 Å
Mn ×1 at 0.0000 0.5000 0.0000; neighbours 6 O at 2.09–2.17 Å
Mn ×2 at 0.4022 0.1915 0.4672; neighbours 4 O at 2.03–2.06 Å
Mn ×1 at 0.5000 0.5000 0.0000; neighbours 6 O at 2.09–2.20 Å
Mn ×1 at 0.5000 0.5000 0.5000; neighbours 6 O at 2.12–2.15 Å
Mn ×2 at 0.9030 0.1854 0.9703; neighbours 4 O at 2.02–2.04 Å
Mn ×1 at 0.0000 0.0000 0.5000; neighbours 6 O at 2.13–2.20 Å
Mn ×2 at 0.2505 0.0014 0.7514; neighbours 6 O at 2.11–2.15 Å
V ×2 at 0.6299 0.7517 0.8729; neighbours 6 O at 1.96–2.07 Å
V ×2 at 0.2450 0.5004 0.2469; neighbours 6 O at 1.82–2.03 Å
V ×2 at 0.1230 0.7493 0.3730; neighbours 6 O at 1.85–2.02 Å
V ×1 at 0.0000 0.5000 0.5000; neighbours 6 O at 1.99–2.06 Å
V ×1 at 0.5000 0.0000 0.0000; neighbours 6 O at 1.99–2.05 Å
V ×2 at 0.7511 0.0014 0.7512; neighbours 6 O at 1.86–2.01 Å
O ×2 at 0.4730 0.6234 0.8061; neighbours 2 V at 1.96–2.06 Å, 2 Mn at 2.03–2.20 Å
O ×2 at 0.6844 0.6299 0.0409; neighbours 1 V at 1.96 Å, 3 Mn at 2.01–2.09 Å
O ×2 at 0.9074 0.6239 0.8101; neighbours 2 V at 1.97–2.00 Å, 2 Mn at 2.02–2.17 Å
O ×2 at 0.9627 0.6207 0.3196; neighbours 3 V at 2.02–2.06 Å, 1 Mn at 2.07 Å
O ×2 at 0.1924 0.6085 0.0881; neighbours 1 V at 1.82 Å, 3 Mn at 2.04–2.17 Å
O ×2 at 0.2859 0.3981 0.4236; neighbours 2 V at 1.96–1.99 Å, 2 Mn at 2.03–2.14 Å
O ×2 at 0.1726 0.6249 0.5418; neighbours 2 V at 1.98 Å, 2 Mn at 2.03–2.12 Å
O ×2 at 0.4221 0.1187 0.2980; neighbours 2 V at 1.99–2.02 Å, 2 Mn at 2.03–2.13 Å
+++

Request.
One line above contains "2.02–2.05". Quote it in full.

Reply.
Mn ×2 at 0.1580 0.6882 0.7154; neighbours 4 O at 2.02–2.05 Å